== To do ==
One line further down contains "machine-learned potential,". Quote it in full.

== Input ==
<<<
## Crystal structures (computed, from a machine-learned potential, ±5 kJ/mol per atom)

### LuMnSi
Space group Pnma (No. 62), 12 atoms in the conventional cell
Cell: a = 6.845 Å, b = 3.950 Å, c = 7.851 Å
Lu ×4; neighbours 5 Si at 2.86–2.90 Å, 6 Mn at 3.05–3.27 Å, 6 Lu at 3.44–3.95 Å
Mn ×4; neighbours 4 Si at 2.52–2.67 Å, 2 Mn at 2.83 Å, 6 Lu at 3.05–3.27 Å
Si ×4; neighbours 4 Mn at 2.52–2.67 Å, 5 Lu at 2.86–2.90 Å
Volume 53.1 Å³ per formula unit, formation energy -177 kJ/mol

### Na5LuMo4O16
Space group I4_1/a (No. 88), 104 atoms in the conventional cell
Cell: a = 11.279 Å, c = 11.273 Å
Na ×16; neighbours 6 O at 2.29–2.46 Å
Na ×4; neighbours 4 O at 2.40 Å
Lu ×4; neighbours 8 O at 2.32 Å
Mo ×16; neighbours 4 O at 1.74–1.80 Å
O ×16; neighbours 1 Mo at 1.80 Å, 1 Lu at 2.32 Å, 1 Na at 2.32 Å
O ×16; neighbours 1 Mo at 1.78 Å, 1 Lu at 2.32 Å, 1 Na at 2.38 Å
O ×16; neighbours 1 Mo at 1.76 Å, 3 Na at 2.37–2.46 Å
O ×16; neighbours 1 Mo at 1.74 Å, 2 Na at 2.29–2.42 Å
Volume 358.6 Å³ per formula unit, formation energy -5901 kJ/mol
Same arrangement of atoms: Na5GdMo4O16, Na5LaW4O16, Na5YW4O16, Na5ErMo4O16

### Lu2MoO6
Space group C2/c (No. 15), 72 atoms in the conventional cell
Cell: a = 16.127 Å, b = 10.825 Å, c = 5.246 Å, β = 108.59 °
Lu ×4; neighbours 8 O at 2.17–2.45 Å
Lu ×4; neighbours 8 O at 2.16–2.78 Å
Lu ×8; neighbours 8 O at 2.12–2.57 Å
Mo ×8; neighbours 5 O at 1.78–2.20 Å
O ×8; neighbours 3 Lu at 2.17–2.23 Å, 1 Mo at 2.20 Å
O ×8; neighbours 1 Mo at 1.80 Å, 3 Lu at 2.33–2.78 Å
O ×8; neighbours 1 Mo at 1.79 Å, 2 Lu at 2.39–2.47 Å
O ×8; neighbours 1 Mo at 1.82 Å, 2 Lu at 2.36–2.37 Å
O ×8; neighbours 1 Mo at 1.78 Å, 2 Lu at 2.34–2.45 Å
O ×8; neighbours 4 Lu at 2.12–2.32 Å
Volume 108.5 Å³ per formula unit, formation energy -2755 kJ/mol

## Crystal structures (±0.03 eV/atom)

Lu4Mo4O11
Space group P2/m (No. 10), 76 atoms in the conventional cell
Cell: a = 10.513 Å, b = 5.591 Å, c = 15.610 Å, β = 90.52 °
Lu ×2 at 0.8968 0.0000 0.7662; neighbours 7 O at 2.18–2.58 Å
Lu ×2 at 0.3903 0.0000 0.4191; neighbours 7 O at 2.16–2.65 Å
Lu ×2 at 0.4014 0.0000 0.7387; neighbours 7 O at 2.19–2.53 Å
Lu ×2 at 0.3157 0.5000 0.2771; neighbours 7 O at 2.21–2.34 Å
Lu ×2 at 0.0774 0.5000 0.0988; neighbours 7 O at 2.20–2.35 Å
Lu ×2 at 0.5806 0.5000 0.4006; neighbours 7 O at 2.21–2.36 Å
Lu ×2 at 0.8855 0.0000 0.0785; neighbours 7 O at 2.18–2.63 Å
Lu ×2 at 0.1826 0.5000 0.7750; neighbours 7 O at 2.22–2.37 Å
Mo ×2 at 0.4144 0.0000 0.9388; neighbours 4 O at 2.03–2.12 Å, 7 Mo at 2.61–2.80 Å
Mo ×2 at 0.4069 0.5000 0.9317; neighbours 4 O at 2.06–2.09 Å, 7 Mo at 2.72–2.88 Å
Mo ×4 at 0.6338 0.7288 0.9157; neighbours 5 O at 2.04–2.08 Å, 5 Mo at 2.56–2.79 Å
Mo ×2 at 0.9085 0.0000 0.5648; neighbours 4 O at 2.04–2.08 Å, 7 Mo at 2.71–2.80 Å
Mo ×4 at 0.8655 0.7714 0.4141; neighbours 5 O at 2.03–2.09 Å, 5 Mo at 2.56–2.83 Å
Mo ×2 at 0.0878 0.5000 0.4362; neighbours 4 O at 2.04–2.14 Å, 7 Mo at 2.73–2.83 Å
O ×4 at 0.5375 0.2489 0.6749; neighbours 4 Lu at 2.16–2.24 Å
O ×4 at 0.0382 0.7510 0.8264; neighbours 4 Lu at 2.18–2.24 Å
O ×2 at 0.5000 0.7503 0.5000; neighbours 4 Lu at 2.20–2.26 Å
O ×2 at 0.7463 0.5000 0.9870; neighbours 3 Mo at 2.06 Å, 1 Lu at 2.30 Å
O ×4 at 0.2258 0.7344 0.1741; neighbours 1 Mo at 2.04 Å, 3 Lu at 2.18–2.35 Å
O ×2 at 0.5477 0.0000 0.8458; neighbours 3 Mo at 2.03–2.07 Å, 1 Lu at 2.26 Å
O ×4 at 0.6908 0.7598 0.1393; neighbours 2 Mo at 2.09–2.12 Å, 3 Lu at 2.37–2.63 Å
O ×2 at 0.0000 0.7544 0.0000; neighbours 4 Lu at 2.20–2.25 Å
>>>

== Result ==
## Crystal structures (computed, from a machine-learned potential, ±5 kJ/mol per atom)